<<<
Relaxed crystal structures (computed, ±3 kJ/mol per atom)

Mg6NiHfO8
Space group P4/mmm (No. 123), 16 atoms in the conventional cell
Cell: a = 4.219 Å, c = 9.055 Å
Hf ×1 at 0.5000 0.5000 0.5000; neighbours 6 O at 2.06–2.11 Å
Mg ×1 at 0.0000 0.0000 0.0000; neighbours 6 O at 2.11–2.23 Å
Mg ×1 at 0.0000 0.0000 0.5000; neighbours 6 O at 2.11–2.30 Å
Mg ×4 at 0.5000 0.0000 0.2271; neighbours 6 O at 2.06–2.47 Å
Ni ×1 at 0.5000 0.5000 0.0000; neighbours 4 O at 2.11 Å
O ×2 at 0.5000 0.5000 0.2730; neighbours 1 Hf at 2.06 Å, 4 Mg at 2.15 Å
O ×2 at 0.0000 0.0000 0.2462; neighbours 6 Mg at 2.12–2.30 Å
O ×2 at 0.5000 0.0000 0.0000; neighbours 4 Mg at 2.06–2.11 Å, 2 Ni at 2.11 Å
O ×2 at 0.5000 0.0000 0.5000; neighbours 2 Hf at 2.11 Å, 4 Mg at 2.11–2.47 Å
Volume 161.2 Å³ per formula unit, formation energy -4170 kJ/mol

---

Rb2BiAuF6
Space group Fm-3m (No. 225), 40 atoms in the conventional cell
Cell: a = 9.294 Å
Rb ×8 at 0.7500 0.7500 0.7500; neighbours 12 F at 3.29 Å
Bi ×4 at 0.5000 0.0000 0.5000; neighbours 6 F at 2.22 Å
Au ×4 at 0.5000 0.5000 0.5000
F ×24 at 0.2393 0.0000 0.0000; neighbours 1 Bi at 2.22 Å, 4 Rb at 3.29 Å
Volume 200.7 Å³ per formula unit, formation energy -2014 kJ/mol
>>>

How many lines before this contain "crystal"?

1